# To do
Write out the material below again, unchanged.

# Input
____________
Reactions of solids, 0 K (computed)

3 CdI2 + 2 YBr3 ⟶ 3 CdBr2 + 2 YI3
Formation energies (kcal/mol): CdI2 -49.1; YBr3 -199.3; CdBr2 -73.0; YI3 -150.9.
ΔE = 3×(-73.0) + 2×(-150.9) − 3×(-49.1) − 2×(-199.3) ≈ 25 ± 3 kcal/mol

2 CaO + HfI4 ⟶ 2 CaI2 + HfO2
Formation energies (kcal/mol): CaO -151.8; HfI4 -118.6; CaI2 -128.4; HfO2 -268.2.
ΔE = 2×(-128.4) + 1×(-268.2) − 2×(-151.8) − 1×(-118.6) ≈ -103 ± 3 kcal/mol

3 Rb2S + 2 YI3 ⟶ 6 RbI + Y2S3
Formation energies (kcal/mol): Rb2S -83.8; YI3 -150.9; RbI -79.7; Y2S3 -280.9.
ΔE = 6×(-79.7) + 1×(-280.9) − 3×(-83.8) − 2×(-150.9) ≈ -206 ± 9 kcal/mol

* * *

3 CdI2 + Nd2O3 ⟶ 3 CdO + 2 NdI3   465 ± 20 kJ/mol
K2S + SrCl2 ⟶ 2 KCl + SrS   -153 ± 13 kJ/mol

* * *

Mixtures of solids and their lowest-energy products at 0 K

CdI2 + PbI2: no products of lower energy found
Sc2Se3 + GeSe2: no products of lower energy found
LiBr + WBr4: no products of lower energy found
OsCl4 + 2 Pd = Os + 2 PdCl2   −120 ± 13 kJ/mol
PrBr3 + SnBr4: no products of lower energy found
CaI2 + CrI3: no products of lower energy found
XeF4 + NaF: no products of lower energy found
BeS + FeS: no products of lower energy found
IrF3 + RhF3: no products of lower energy found
AlCl3 + Sc = Al + ScCl3   −240 ± 10 kJ/mol
____________

# Result
Reactions of solids, 0 K (computed)

3 CdI2 + 2 YBr3 ⟶ 3 CdBr2 + 2 YI3
Formation energies (kcal/mol): CdI2 -49.1; YBr3 -199.3; CdBr2 -73.0; YI3 -150.9.
ΔE = 3×(-73.0) + 2×(-150.9) − 3×(-49.1) − 2×(-199.3) ≈ 25 ± 3 kcal/mol

2 CaO + HfI4 ⟶ 2 CaI2 + HfO2
Formation energies (kcal/mol): CaO -151.8; HfI4 -118.6; CaI2 -128.4; HfO2 -268.2.
ΔE = 2×(-128.4) + 1×(-268.2) − 2×(-151.8) − 1×(-118.6) ≈ -103 ± 3 kcal/mol

3 Rb2S + 2 YI3 ⟶ 6 RbI + Y2S3
Formation energies (kcal/mol): Rb2S -83.8; YI3 -150.9; RbI -79.7; Y2S3 -280.9.
ΔE = 6×(-79.7) + 1×(-280.9) − 3×(-83.8) − 2×(-150.9) ≈ -206 ± 9 kcal/mol

* * *

3 CdI2 + Nd2O3 ⟶ 3 CdO + 2 NdI3   465 ± 20 kJ/mol
K2S + SrCl2 ⟶ 2 KCl + SrS   -153 ± 13 kJ/mol

* * *

Mixtures of solids and their lowest-energy products at 0 K

CdI2 + PbI2: no products of lower energy found
Sc2Se3 + GeSe2: no products of lower energy found
LiBr + WBr4: no products of lower energy found
OsCl4 + 2 Pd = Os + 2 PdCl2   −120 ± 13 kJ/mol
PrBr3 + SnBr4: no products of lower energy found
CaI2 + CrI3: no products of lower energy found
XeF4 + NaF: no products of lower energy found
BeS + FeS: no products of lower energy found
IrF3 + RhF3: no products of lower energy found
AlCl3 + Sc = Al + ScCl3   −240 ± 10 kJ/mol